The President of the Provisional Government of Czechoslovakia in Exile (Beneš) to President Roosevelt
Mr. President: I have hesitated before deciding to send you this personal letter. Since the date of the conversation which I had the honour of having with you just two years ago / on May 28th, 1939/, and in which, in discussing possible war developments which have since been realized, I laid before you our intentions with regard to the restoration of Czechoslovakia, much has happened.
The plans which I then outlined have now been realized. In agreement with my country we have created a new Czechoslovak army on British soil and organized our Air Force, which has now been fighting for a full year with the R. A. F.20 in repelling German attacks on England. We have unified our political emigration and we are working in close collaboration with our country, with the political leaders of the nation at home, with the intelligentsia and with the other classes of the people. We are proceeding with them in unity and undoubtedly have the nation behind us. We have created a government and all its machinery on British soil.
The British Government and all the British Dominions, having become acquainted with these facts, have given us recognition. And we have just reached agreement with the British Government with [Page 30] regard to the extension of our international status to include full de jure recognition. In the same fashion we have been recognized by a number of other states.
On 28th May, 1939, I had the honour of speaking to you regarding the great assistance which was afforded by the Government of the United States in 1918 to President T. G. Masaryk in the struggle in which he was at the time engaged in the liberation of our people. Similar support by the United States for my country during this difficult time, after all that has happened to it since Munich, and after all its present sufferings and its really heroic resistance to the German invasion, would constitute an invaluable service to us as well as a great encouragement, giving to the people at home invincible moral and political strength.
Next comes simulation data. The page continues afterwards.
=====
Tautomers (computed, gas phase, 298.15 K, from a machine-learned potential, ±0.5 kcal/mol)

tautomer A,tautomer B,ΔH (A to B) (kcal/mol),ΔG (A to B) (kcal/mol)
C=C(O)OCNCOC(C)=O,CC(=O)OCNCOC(C)=O,-27.5,-27.9
C=C(O)OCNCOC(=C)O,CC(=O)OCNCOC(C)=O,-54.3,-56.0
C=C(O)OCNCS(C)(=O)=O,CC(=O)OCNCS(C)(=O)=O,-27.1,-28.4
C=C(O)OCNC[N+](=O)[O-],CC(=O)OCNC[N+](=O)[O-],-27.6,-27.9
C=C(O)OCNC=[N+]([O-])O,CC(=O)OCNC[N+](=O)[O-],-38.5,-39.1
CC(=O)OCNC=[N+]([O-])O,CC(=O)OCNC[N+](=O)[O-],-11.2,-11.2
C=C(O)OCNCc1ccccc1,CC(=O)OCNCc1ccccc1,-27.3,-27.3
=====
In declining, Mr. President, to recognize the occupation and destruction of Czechoslovakia in March, 1939, you rendered our nation assistance which they will never forget, and which has been a great support to them. But the fact that the Government of the United States has not yet found itself able to recognize our Government which has its seat in London is being taken advantage of by the Nazis in order to break down the resistance of our people in their struggle to renew freedom and democracy in our country, to weaken them morally, and to destroy all their hopes for a better future. If, on the other hand, recognition was accorded to us by the United States, a really far-reaching step would be taken against the Nazi dictatorship, by aiding not only the struggle of Czechoslovakia, but that of the whole of Central Europe. Our state and people were a true democratic state; we were the only democracy who were able for a full twenty years to preserve our happy and successful democratic freedom; and had it not been for the events of Munich our land would still be the home of one of the finest democracies in Europe. In the present war it is in the same military and political fight and position as to-day Poland, Norway or Holland. I think that this fact entitles us to your confidence, and to that of your Government.
Should the United States decide to take the same step as that now being taken by Great Britain, I believe that their action would correspond with the spirit of your policy for the support and protection of the freedom and dignity of the modern man, for the preservation of democratic institutions in Europe, and for the elimination from the political world of the barbarous regime which is to-day personified by that Nazi dictatorship which is destroying the small peoples of Europe.
The Czechoslovak Minister in Washington, Mr. Vlad. Hurban, has already approached the State Department with our request, and negotiations [Page 31] are in progress. I myself had the honour of approaching your Ambassador in London, Mr. Winant, in this matter, and laid before him all the necessary information with regard to the question. It would appear, however, that there are certain difficulties in the way of the recognition of our Government by the United States. Forgive me, therefore, Mr. President, if, recalling again my visit to you in Hyde Park, the kind reception which you gave me, and the sympathy which you manifested with regard to our Czechoslovak cause and our Czechoslovak people, I approach you again after two years—in the course of which our movement has achieved a great advance and our people at home have demonstrated beyond doubt in which camp they are uncompromisingly standing—with the request for further aid.
Should assistance be afforded, history will demonstrate that it was not given to those who did not deserve it. And, what is most important of all, it will have been afforded to a nation to whom a great injury was done, and whose cause is a just one.
I wish all your activities unqualified success, and I thank you for all the sympathy and friendship which you have already shown to my country, as well as for everything which your great and powerful country is doing today for the freedom of oppressed European nations, and for the democracy and freedom of the world.
Yours sincerely,